'Why CNN's Trump town hall was always doomed to fail'

I'll take your word for all that.

My deer assault rife of choice has always been a .303 British, and because my Father-In-law had a .303 die for his reloader, we always reloaded our own ammo.

I've still got over a hundred rounds left of what we reloaded back in the 80's.

I never had a need for an AR-15!

You have a respectable family heirloom for your sporting use.

You're masculinity is not diminished by the ownership of an AR-15,
deigned only for offensive use against humans.

My handload was only a minor little story in the early 1960s,
never imagined for use in a military weapon, of course,
and how many people even own a .224 Weatherby Varmintmaster?

I just like to occasionally recall the story
for shits and giggles
because condervatives assume liberals know jack shit about firearms.
You have a respectable family heirloom for your sporting use.

You're masculinity is not diminished by the ownership of an AR-15,
deigned only for offensive use against humans.

My handload was only a minor little story in the early 1960s,
never imagined for use in a military weapon, of course,
and how many people even own a .224 Weatherby Varmintmaster?

I just like to occasionally recall the story
for shits and giggles
because condervatives assume liberals know jack shit about firearms.

Your loading experience has to do with the hobby of shooting and nothing to be ashamed of.

But you know and I know that the AR-15 has more to do with Fake Machoism and Braggarts rights.

The difference between men and boys- used to be the price they paid for their toys- BUT.....

.....Perhaps we can't tell them apart anymore! :laugh:
So the navy lets E-3's fly whirlybirds? Makes sense.
No, E-3s can’t fly helicopters. You’re wrong again, anymouse, just like you have been for years now. Sad.

In what fantasyland is an E-3 a Warrant Officer? The more you post, the more I think you are lying about your background.
(fly helicopters in the Navy)

AH! So that's why you're an idiot, with a capitol IDIOT! You were an Airedale and a zero! That makes you about as smart as your average ambulance chasing liar... err, lawyer, which is to say about as smart as a house brick.
I don’t think it was a complete failure, because lots of people got to watch an unhinged moron ramble incoherently for an hour.
... and her name is Kaitlin Collins... SAY. HER. NAME!!!!

And they are thinking ‘they want to vote for THAT guy?’
You can read others thoughts? Impressive!

My favorite moment (so far, I haven’t watched that much) was Trump educating us on the history of man. According to Trump, stars have been grabbing pussy for ‘a million years. Approximately a million years, maybe more’.

I had no idea man was even around a million years ago, but I guess male stars (maybe the best hunter, or the guy who figured out how to make fire) got to grab the cavewoman’s pussy. You learn something new every day. My wife and I busted a gut when we heard him say that.

Trump was just embarrassing. The entire thing was cringeworthy.

Oh, almost forgot. I had no idea we had run out of ammo. Maybe the gun nuts here can lend some to the military. You can’t make this shit up.
Yet you couldn't help but tune in... :)
(fly helicopters in the Navy)

AH! So that's why you're an idiot, with a capitol IDIOT! You were an Airedale and a zero! That makes you about as smart as your average ambulance chasing liar... err, lawyer, which is to say about as smart as a house brick.

See? I knew you hated the United States Navy and disavowed both your service and your oath. Sad, Terry. Truly sad.
A definite possibility, although they DID try to keep rephrasing their questions to get Trump to 'admit his guilt' (or something!). It was just a TV version of RQAA.
She kept trying to get him to answer her gotcha questions in the precise manner that she wanted him to answer in order to attack him... it didn't work, especially the "Do you want Ukraine to win" question... but apparently wanting a peaceful resolution rather than a "winner/loser" means that you looooooove Putin... :palm:
No, E-3s can’t fly helicopters. You’re wrong again, anymouse, just like you have been for years now. Sad.

In what fantasyland is an E-3 a Warrant Officer? The more you post, the more I think you are lying about your background.

Actually, this is what I like about you. I can always trigger you. :)
Actually, this is what I like about you. I can always trigger you. :)
You know the Abbie Normals attract my attention. The fact you think displaying your ignorant of the United States military and me correcting you is “triggering” me is part of that.

Have you always had mental issues, anymouse? Is that why you couldn’t operate as a private dentist, if you really did graduate from dental night classes. After your contract with the Army ended is that why you hid in the woods of Alaska like Ted Kaczynski?

there was good evidence.

the judges are corrupt.

How crazy are you? The judges were placed by Bush, Obama, and Trump. They were following the law, something you cannot accept as the right thing to do. Courts are to simply rule in Trump's favor or they are corrupt? They said to Trump's lawyers, Provide evidence of the election theft". They had none, zip, zero. That is why they were sometimes laughed out of court. That is why people on this board laugh at you. You are just a blind believer who does not have the mental horsepower to evaluate the facts.
How crazy are you? The judges were placed by Bush, Obama, and Trump. They were following the law, something you cannot accept as the right thing to do. Courts are to simply rule in Trump's favor or they are corrupt? They said to Trump's lawyers, Provide evidence of the election theft". They had none, zip, zero. That is why they were sometimes laughed out of court. That is why people on this board laugh at you. You are just a blind believer who does not have the mental horsepower to evaluate the facts.

it doesn't matter who put them in place.

do you trust judges to dictate your reality?

that means youre dumb.
It was a a real coup for trump and we can thank CNN.
It keeps all the attention on trump which plays right into his hands. No different than 2016.
But what choice does CNN have? Their ratings are in the toilet and have been for a while.

Thank you for the confirmation that you bought all of Trump’s lies and bullshit. It’s the true test of sanity and honesty when a person agrees Trump “finished the wall” when he clearly didn’t. LOL
CNN’s Trump debacle suggests TV media set to repeat mistakes of 2016

CNN’s Trump debacle suggests TV media set to repeat mistakes of 2016
Network’s own reporters criticise decision to give ex-president platform in ‘town hall’ format that allowed him to spout freely

Chris McGreal
Sun 14 May 2023 03.00 EDT
Donald Trump and CNN were in rare agreement: the former president’s hour of free prime-time television on Wednesday evening, dressed up as a “town hall” with Republican voters, was a triumph.

“America was served very well by what we did last night,” CNN’s chief executive, Chris Licht, told skeptical members of his own staff at the network’s daily news conference the following morning.

As it happens, quite a lot of people said that not only did CNN fail to get answers but it was repeating the terrible mistake of 2016 when it treated Trump as an entertainer not a hostile politician by giving him hours of airtime to spout freely because he was good for ratings, and therefore profits.

Write out the material below again, unchanged.

~~~
# Effects of one substituent (calculated, isolated molecules, 298.15 K, ±0.5 kcal/mol)

## Bond dissociation enthalpy

substituent    molecule                    product                             bond dissociation enthalpy (kcal/mol)
dimethylamino  CN(C)CNC(=O)C(N)C(N)=O      CN(C)C[N]C(=O)C(N)C(N)=O + [H]      110.7
ethynyl        C#CCNC(=O)C(N)C(N)=O        C#CC[N]C(=O)C(N)C(N)=O + [H]        111.5
hydroxymethyl  NC(=O)C(N)C(=O)NCCO         NC(=O)C(N)C(=O)[N]CCO + [H]         111.6
amino          NCNC(=O)C(N)C(N)=O          NC[N]C(=O)C(N)C(N)=O + [H]          110.8
cyano          N#CCNC(=O)C(N)C(N)=O        N#CC[N]C(=O)C(N)C(N)=O + [H]        111.1
fluoro         NC(=O)C(N)C(=O)NCF          NC(=O)C(N)C(=O)[N]CF + [H]          112.4
bromo          NC(=O)C(N)C(=O)NCBr         NC(=O)C(N)C(=O)[N]CBr + [H]         113.6
acetamido      CC(=O)NCNC(=O)C(N)C(N)=O    CC(=O)NC[N]C(=O)C(N)C(N)=O + [H]    116.4
benzyl         NC(=O)C(N)C(=O)NCCc1ccccc1  NC(=O)C(N)C(=O)[N]CCc1ccccc1 + [H]  112.4
mercapto       NC(=O)C(N)C(=O)NCS          NC(=O)C(N)C(=O)[N]CS + [H]          114.2
vinyl          C=CCNC(=O)C(N)C(N)=O        C=CC[N]C(=O)C(N)C(N)=O + [H]        111.6
carboxy        NC(=O)C(N)C(=O)NCC(=O)O     NC(=O)C(N)C(=O)[N]CC(=O)O + [H]     111.8

substituent    molecule                        product                                  bond dissociation enthalpy (kcal/mol)
phenyl         NC(=O)c1cccc(OCc2ccccc2)c1      NC(=O)c1cccc(O[CH]c2ccccc2)c1 + [H]      85.9
chloro         NC(=O)c1cccc(OCCl)c1            NC(=O)c1cccc(O[CH]Cl)c1 + [H]            96.9
formyl         NC(=O)c1cccc(OCC=O)c1           NC(=O)c1cccc(O[CH]C=O)c1 + [H]           85.8
benzyl         NC(=O)c1cccc(OCCc2ccccc2)c1     NC(=O)c1cccc(O[CH]Cc2ccccc2)c1 + [H]     96.2
nitro          NC(=O)c1cccc(OC[N+](=O)[O-])c1  NC(=O)c1cccc(O[CH][N+](=O)[O-])c1 + [H]  95.7
carboxy        NC(=O)c1cccc(OCC(=O)O)c1        NC(=O)c1cccc(O[CH]C(=O)O)c1 + [H]        90.0
methyl         CCOc1cccc(C(N)=O)c1             C[CH]Oc1cccc(C(N)=O)c1 + [H]             96.8
acetyl         CC(=O)COc1cccc(C(N)=O)c1        CC(=O)[CH]Oc1cccc(C(N)=O)c1 + [H]        87.1
bromo          NC(=O)c1cccc(OCBr)c1            NC(=O)c1cccc(O[CH]Br)c1 + [H]            97.3
cyano          N#CCOc1cccc(C(N)=O)c1           N#C[CH]Oc1cccc(C(N)=O)c1 + [H]           88.5
hydroxymethyl  NC(=O)c1cccc(OCCO)c1            NC(=O)c1cccc(O[CH]CO)c1 + [H]            97.7
cyclopropyl    NC(=O)c1cccc(OCC2CC2)c1         NC(=O)c1cccc(O[CH]C2CC2)c1 + [H]         95.2

## Proton affinity

substituent      molecule             product                  proton affinity (kcal/mol)
methylthio       CCNC(=O)OCSC         CCNC(=O)[OH+]CSC         186.0
mercapto         CCNC(=O)OCS          CCNC(=O)[OH+]CS          181.3
acetyl           CCNC(=O)OCC(C)=O     CCNC(=O)[OH+]CC(C)=O     193.1
hydroxy          CCNC(=O)OCO          CCNC(=O)[OH+]CO          181.3
vinyl            C=CCOC(=O)NCC        C=CC[OH+]C(=O)NCC        186.3
methyl           CCNC(=O)OCC          CCNC(=O)[OH+]CC          184.8
hydroxymethyl    CCNC(=O)OCCO         CCNC(=O)[OH+]CCO         189.6
ethyl            CCCOC(=O)NCC         CCC[OH+]C(=O)NCC         186.0
ethynyl          C#CCOC(=O)NCC        C#CC[OH+]C(=O)NCC        182.0
methoxycarbonyl  CCNC(=O)OCC(=O)OC    CCNC(=O)[OH+]CC(=O)OC    191.1
carboxy          CCNC(=O)OCC(=O)O     CCNC(=O)[OH+]CC(=O)O     186.9
benzyl           CCNC(=O)OCCc1ccccc1  CCNC(=O)[OH+]CCc1ccccc1  192.5
~~~

# Effects of one substituent (calculated, isolated molecules, 298.15 K, ±0.5 kcal/mol)

## Bond dissociation enthalpy

substituent    molecule                    product                             bond dissociation enthalpy (kcal/mol)
dimethylamino  CN(C)CNC(=O)C(N)C(N)=O      CN(C)C[N]C(=O)C(N)C(N)=O + [H]      110.7
ethynyl        C#CCNC(=O)C(N)C(N)=O        C#CC[N]C(=O)C(N)C(N)=O + [H]        111.5
hydroxymethyl  NC(=O)C(N)C(=O)NCCO         NC(=O)C(N)C(=O)[N]CCO + [H]         111.6
amino          NCNC(=O)C(N)C(N)=O          NC[N]C(=O)C(N)C(N)=O + [H]          110.8
cyano          N#CCNC(=O)C(N)C(N)=O        N#CC[N]C(=O)C(N)C(N)=O + [H]        111.1
fluoro         NC(=O)C(N)C(=O)NCF          NC(=O)C(N)C(=O)[N]CF + [H]          112.4
bromo          NC(=O)C(N)C(=O)NCBr         NC(=O)C(N)C(=O)[N]CBr + [H]         113.6
acetamido      CC(=O)NCNC(=O)C(N)C(N)=O    CC(=O)NC[N]C(=O)C(N)C(N)=O + [H]    116.4
benzyl         NC(=O)C(N)C(=O)NCCc1ccccc1  NC(=O)C(N)C(=O)[N]CCc1ccccc1 + [H]  112.4
mercapto       NC(=O)C(N)C(=O)NCS          NC(=O)C(N)C(=O)[N]CS + [H]          114.2
vinyl          C=CCNC(=O)C(N)C(N)=O        C=CC[N]C(=O)C(N)C(N)=O + [H]        111.6
carboxy        NC(=O)C(N)C(=O)NCC(=O)O     NC(=O)C(N)C(=O)[N]CC(=O)O + [H]     111.8

substituent    molecule                        product                                  bond dissociation enthalpy (kcal/mol)
phenyl         NC(=O)c1cccc(OCc2ccccc2)c1      NC(=O)c1cccc(O[CH]c2ccccc2)c1 + [H]      85.9
chloro         NC(=O)c1cccc(OCCl)c1            NC(=O)c1cccc(O[CH]Cl)c1 + [H]            96.9
formyl         NC(=O)c1cccc(OCC=O)c1           NC(=O)c1cccc(O[CH]C=O)c1 + [H]           85.8
benzyl         NC(=O)c1cccc(OCCc2ccccc2)c1     NC(=O)c1cccc(O[CH]Cc2ccccc2)c1 + [H]     96.2
nitro          NC(=O)c1cccc(OC[N+](=O)[O-])c1  NC(=O)c1cccc(O[CH][N+](=O)[O-])c1 + [H]  95.7
carboxy        NC(=O)c1cccc(OCC(=O)O)c1        NC(=O)c1cccc(O[CH]C(=O)O)c1 + [H]        90.0
methyl         CCOc1cccc(C(N)=O)c1             C[CH]Oc1cccc(C(N)=O)c1 + [H]             96.8
acetyl         CC(=O)COc1cccc(C(N)=O)c1        CC(=O)[CH]Oc1cccc(C(N)=O)c1 + [H]        87.1
bromo          NC(=O)c1cccc(OCBr)c1            NC(=O)c1cccc(O[CH]Br)c1 + [H]            97.3
cyano          N#CCOc1cccc(C(N)=O)c1           N#C[CH]Oc1cccc(C(N)=O)c1 + [H]           88.5
hydroxymethyl  NC(=O)c1cccc(OCCO)c1            NC(=O)c1cccc(O[CH]CO)c1 + [H]            97.7
cyclopropyl    NC(=O)c1cccc(OCC2CC2)c1         NC(=O)c1cccc(O[CH]C2CC2)c1 + [H]         95.2

## Proton affinity

substituent      molecule             product                  proton affinity (kcal/mol)
methylthio       CCNC(=O)OCSC         CCNC(=O)[OH+]CSC         186.0
mercapto         CCNC(=O)OCS          CCNC(=O)[OH+]CS          181.3
acetyl           CCNC(=O)OCC(C)=O     CCNC(=O)[OH+]CC(C)=O     193.1
hydroxy          CCNC(=O)OCO          CCNC(=O)[OH+]CO          181.3
vinyl            C=CCOC(=O)NCC        C=CC[OH+]C(=O)NCC        186.3
methyl           CCNC(=O)OCC          CCNC(=O)[OH+]CC          184.8
hydroxymethyl    CCNC(=O)OCCO         CCNC(=O)[OH+]CCO         189.6
ethyl            CCCOC(=O)NCC         CCC[OH+]C(=O)NCC         186.0
ethynyl          C#CCOC(=O)NCC        C#CC[OH+]C(=O)NCC        182.0
methoxycarbonyl  CCNC(=O)OCC(=O)OC    CCNC(=O)[OH+]CC(=O)OC    191.1
carboxy          CCNC(=O)OCC(=O)O     CCNC(=O)[OH+]CC(=O)O     186.9
benzyl           CCNC(=O)OCCc1ccccc1  CCNC(=O)[OH+]CCc1ccccc1  192.5